# Given
Relaxed crystal structure (computed, from a machine-learned potential, ±0.05 eV/atom)

### LaCo2Si2
Space group I4/mmm (No. 139), 10 atoms in the conventional cell
Cell: a = 3.980 Å, c = 10.150 Å
La ×2 at 0.0000 0.0000 0.0000; neighbours 10 Si at 3.13–3.71 Å, 8 Co at 3.22 Å, 4 La at 3.98 Å
Co ×4 at 0.5000 0.0000 0.7500; neighbours 4 Si at 2.31 Å, 4 Co at 2.81 Å, 4 La at 3.22 Å
Si ×4 at 0.0000 0.0000 0.6344; neighbours 4 Co at 2.31 Å, 5 La at 3.13–3.71 Å
Volume 80.4 Å³ per formula unit, formation energy -0.725 eV/atom

# Exercise
Which lines before this have "Volume" in them? List them unchanged.

# Solution
Volume 80.4 Å³ per formula unit, formation energy -0.725 eV/atom